A whole lot of folks want to cut government to size
| Washington
For the first time in many years -- perhaps since the Civil War and Reconstruction -- American federalism is coming under intense scrutiny in Washington.
A bipartisan, multigovernmental commission has recommended fundamental and potentially disruptive changes in the way federal, state, and local governments relate. Congress is focusing on the issue through public hearings. And the Reagan administration has just announced its own special group to formulate federalism policy.
The issue is being raised at a particularly opportune time. Questions of government spending, bureaucratic efficiency, growth in regulation, and judicial activism were top campaign concerns. They are at the core of the philosophical sea change that the Reagan administration has brought to Washington.
Following a three-year study on the subject, the Advisory Commission on Intergovernmental Relations (ACIR) recently concluded that "the federal government's role in the federal system has become more pervasive, more unmanageable, more ineffective, more costly, and more unaccountable. . . ."
If that sounds like Reagan rhetoric, it comes from a studiously bipartisan group of state, local, and federal officials whose professional staff for many years has been well regarded by government-watchers.
Pasted in at this point: numbers from a calculation
/*
## Calculated geometry (isolated molecules, Å, at the energy minimum)

16
C5H6F3NS
C -0.927 -1.231 -1.645
H 0.167 -0.481 1.316
F 1.030 2.658 1.660
C 1.233 1.349 1.515
C -0.748 -2.126 -0.502
C -0.056 0.582 1.346
C -0.272 0.131 -1.419
H 0.795 0.035 -1.240
S -1.023 1.095 -0.085
F 1.882 0.921 2.603
H -0.496 -1.711 -2.525
H -0.669 0.776 2.224
H -0.402 0.732 -2.317
N -0.577 -2.806 0.417
F 2.058 1.185 0.472
H -1.995 -1.109 -1.819
SMILES: N#CCCSCC(F)(F)F

20
C6H11NOS
C 0.121 0.932 0.851
C 1.026 -0.953 2.248
H 0.882 -0.393 3.172
H 1.891 -1.607 2.389
H -1.711 -0.095 -3.129
H -0.803 0.363 0.778
S 0.290 1.930 -0.662
H 0.022 0.239 -3.100
H -1.979 1.238 -1.001
H -0.135 -2.114 1.196
H 1.486 -0.586 0.185
H -1.333 2.181 -2.336
N -0.485 -2.001 -0.964
O -0.157 -1.710 2.070
H 2.200 0.569 1.296
C -1.113 1.366 -1.648
H 0.013 1.626 1.685
C 1.295 -0.005 1.088
C -0.860 0.103 -2.475
C -0.648 -1.081 -1.643
SMILES: N#CCCSCCCO

15
C4H8N2S
S -0.743 -0.751 -1.209
N 1.084 0.175 2.283
C -1.355 0.589 -0.161
C 1.014 -0.280 -1.527
C -1.353 0.289 1.340
H -1.855 -0.659 1.531
H 1.044 0.809 -1.526
H -2.383 0.769 -0.469
C -0.002 0.215 1.886
H -0.785 1.494 -0.374
H 1.178 -0.619 -2.548
H -1.893 1.070 1.878
N 2.048 -0.799 -0.686
H 2.049 -1.809 -0.690
H 1.953 -0.492 0.272
SMILES: N#CCCSCN
*/
-- end --
Testifying on Capitol Hill last week, ACIR assistant director David Walker said, "Federal-state-local relations have become more entangled, more enervating , and more undermining of the system's overall functional effectiveness over the past two decades."
Speaking to the same committee, Congressional Budget Office director Alice Rivlin noted that federal grants to state and local governments have about doubled as a portion of local budgets and federal outlays since 1960.
In that year, there were 132 federal aid programs, 80 percent of which had to do with transportation and income security. Today, there are nearly 500 intergovernmental grant-in-aid programs touching just about every aspect of state and local government operation. The total cost of such programs has rocketed from $7 billion to nearly $89 billion.
One example: 20 years ago there was one small program involving the US Forest Service that had to do with local fire protection. Today, there are 52 federal programs related to fire protection, handled by 24 separate Washington agencies (including every federal department except State and Defense).
"Categorical grants have gotten out of hand," admitted Robert Wood who initiated and dispensed much aid as Housing and Urban Development secretary under President Lyndon Johnson.
The number of federal employees has remained fairly steady (about 2.5 million) during this period -- and actually decreased as a portion of the population. State and local public jobholders, however, have mushroomed and now include 5 million "indirect federal employees" whose paychecks originate in Washington.
The ACIR reports that "the federal role has not just grown bigger, it has changed . . . from regulator and promoter of the economy and modest provider of intergovernmental aid to big banker, energetic but only modestly effective equalizer, pervasive regulator, and mobilizer of shared functions."
An "iron triangle" of congressional subcommittees, program administrators, and interest groups, the commission finds, has weakened the influence of "generalist" officials and political parties themselves.
Among the ACIR's recommendations:
* "Decongest" the federal grant system by having Washington take over major social welfare programs, terminating many other smaller programs (420 account for only 10 percent of all federal grants), and consolidating the rest into block grants.
* Have Congress and executive agencies attach "fiscal notes" and "impact analyses" to federal laws and regulations so that the cost to state and local government can be detailed. Allow the President to temporarily suspend (for up to 180 days) "potentially disruptive or very costly national policy requirements" having to do with such things as discrimination, privacy, environmental quality, prevailing wages, and merit employment.
* Strengthen the party system by holding midterm conventions, and more local and state conferences. The commission also advocates a smaller number of presidential primary elections and the elimination of open primaries.
* Make it easier for the states to petition Congress to hold a constitutional convention.
These issues -- now being scrutinized for possible legislative remedies by a House government operations subcommittee -- obviously are highly controversial and will be the subject of intense debate for many months.
They also are right up the Reagan administration's alley, and the President last week named his own "federalism advisory committee" to report on the subject before the end of next year.